<<<
Relaxed crystal structures (computed, ±3 kJ/mol per atom)

Ca4YB3O10
Space group Cm (No. 8), 36 atoms in the conventional cell
Cell: a = 8.040 Å, b = 15.957 Å, c = 3.514 Å, β = 101.22 °
Ca ×4 at 0.5604 0.8879 0.2779; neighbours 6 O at 2.30–2.35 Å
Ca ×4 at 0.9403 0.8171 0.9510; neighbours 8 O at 2.33–2.96 Å
Y ×2 at 0.1981 0.0000 0.6004; neighbours 6 O at 2.21–2.37 Å
B ×2 at 0.3286 0.5000 0.9053; neighbours 3 O at 1.37 Å
B ×4 at 0.7531 0.6940 0.5239; neighbours 3 O at 1.37–1.39 Å
O ×4 at 0.6170 0.6409 0.5282; neighbours 1 B at 1.39 Å, 2 Ca at 2.34 Å, 1 Y at 2.34 Å
O ×2 at 0.3700 0.0000 0.1807; neighbours 2 Y at 2.21–2.23 Å, 2 Ca at 2.34 Å
O ×4 at 0.7424 0.9253 0.8577; neighbours 1 B at 1.37 Å, 3 Ca at 2.33–2.35 Å
O ×2 at 0.5037 0.5000 0.0012; neighbours 1 B at 1.38 Å, 2 Y at 2.30–2.37 Å, 2 Ca at 2.96 Å
O ×4 at 0.7313 0.7685 0.3255; neighbours 1 B at 1.37 Å, 4 Ca at 2.34–2.81 Å
O ×4 at 0.9120 0.6732 0.7215; neighbours 1 B at 1.37 Å, 3 Ca at 2.30–2.43 Å
Volume 221.1 Å³ per formula unit, formation energy -5811 kJ/mol

---

MgMn6O6F6
Space group P1 (No. 1), 19 atoms in the conventional cell
Cell: a = 2.990 Å, b = 5.166 Å, c = 14.221 Å, α = 81.89 °, β = 89.21 °, γ = 88.55 °
Mg ×1 at 0.9835 0.5936 0.9925; neighbours 3 F at 1.96–2.01 Å, 3 O at 2.01–2.07 Å
Mn ×1 at 0.0093 0.1048 0.0265; neighbours 3 O at 2.03–2.25 Å, 3 F at 2.05–2.45 Å
Mn ×1 at 0.9905 0.9849 0.6529; neighbours 2 O at 1.86–1.89 Å, 4 F at 1.92–2.16 Å
Mn ×1 at 0.9852 0.9520 0.3411; neighbours 2 O at 1.81–1.92 Å, 4 F at 1.96–2.12 Å
Mn ×1 at 0.5001 0.4882 0.8033; neighbours 4 O at 1.92–1.95 Å, 1 F at 2.20 Å
Mn ×1 at 0.4876 0.4650 0.4975; neighbours 4 O at 1.92–1.94 Å, 2 F at 2.34–2.42 Å
Mn ×1 at 0.4769 0.4520 0.1960; neighbours 3 O at 1.97–2.15 Å, 3 F at 2.13–2.36 Å
O ×1 at 0.4936 0.3519 0.0542; neighbours 3 Mn at 2.03–2.15 Å, 2 Mg at 2.05–2.07 Å
O ×1 at 0.9997 0.3723 0.8867; neighbours 3 Mn at 1.95–2.25 Å, 1 Mg at 2.01 Å
O ×1 at 0.9834 0.2259 0.2468; neighbours 3 Mn at 1.81–1.97 Å
O ×1 at 0.9901 0.2928 0.5676; neighbours 3 Mn at 1.86–1.94 Å
O ×1 at 0.9958 0.6725 0.7401; neighbours 3 Mn at 1.89–1.93 Å
O ×1 at 0.9844 0.6432 0.4332; neighbours 3 Mn at 1.92 Å
F ×1 at 0.5200 0.1417 0.7287; neighbours 3 Mn at 1.99–2.20 Å
F ×1 at 0.5007 0.1181 0.4076; neighbours 3 Mn at 1.96–2.34 Å
F ×1 at 0.9735 0.7499 0.1105; neighbours 1 Mg at 1.96 Å, 3 Mn at 2.05–2.36 Å
F ×1 at 0.4774 0.8446 0.9526; neighbours 2 Mg at 2.00 Å, 2 Mn at 2.27–2.45 Å
F ×1 at 0.4714 0.8302 0.5873; neighbours 3 Mn at 1.92–2.42 Å
F ×1 at 0.4684 0.7720 0.2752; neighbours 3 Mn at 1.99–2.13 Å
Volume 217.3 Å³ per formula unit, formation energy -4468 kJ/mol


Relaxed crystal structure (±0.03 eV/atom)

Li7Co3Mn2O12
Space group P1 (No. 1), 24 atoms in the conventional cell
Cell: a = 4.951 Å, b = 5.619 Å, c = 7.421 Å, α = 79.07 °, β = 77.79 °, γ = 73.36 °
Li ×1 at 0.5027 0.8237 0.1648; neighbours 6 O at 1.97–2.12 Å
Li ×1 at 0.4955 0.3482 0.1599; neighbours 6 O at 2.02–2.15 Å
Li ×1 at 0.5026 0.4983 0.4951; neighbours 6 O at 1.95–2.11 Å
Li ×1 at 0.4978 0.0063 0.4935; neighbours 6 O at 2.05–2.12 Å
Li ×1 at 0.4960 0.1761 0.8399; neighbours 6 O at 1.96–2.14 Å
Li ×1 at 0.5061 0.6489 0.8473; neighbours 6 O at 1.99–2.17 Å
Li ×1 at 0.9973 0.4981 0.0051; neighbours 6 O at 1.99–2.08 Å
Mn ×1 at 0.0020 0.0022 0.0031; neighbours 6 O at 1.87–1.94 Å
Mn ×1 at 0.0014 0.8265 0.6690; neighbours 6 O at 1.85–1.94 Å
Co ×1 at 0.9994 0.6654 0.3312; neighbours 6 O at 1.88–1.96 Å
Co ×1 at 0.9985 0.1706 0.3309; neighbours 6 O at 1.89–1.94 Å
>>>

Give each line further up that contains "group".

Space group Cm (No. 8), 36 atoms in the conventional cell
Space group P1 (No. 1), 19 atoms in the conventional cell
Space group P1 (No. 1), 24 atoms in the conventional cell